How can I update the exterior of our home?

by Cusonw

Hello everyone,We are exploring updating the exterior of our house and yard. We bought the home from the original owners who built the house in 1967. In the near future our siding will need to be replaced, along with our roof. Much of the landscaping also needs to be updated as the previous owners were not able to keep up with the maintenance and many of the shrubs/trees are dying.I am looking for suggestions on what to do. Our brick is an orangy/peach/yellow. Many of the homes in our neighborhood have painted their bricks. From what we have read, that can create problems long term. I have also read many blogs with color suggestions and when they get to the color combination we have described they suggest paint.We are looking for suggestions for the following:1. What to do with the brick? Suggestions to stain/paint/update or complementary color schemes.2. Suggestions for overall changes to the front exterior of the house and or landscaping.We are about to start the project of updating the front interior as well which requires a new front door. We recently had to get new windows. I am learning that once you start one project it leads to other projects. I don't want to piecemeal this as we already had to replace windows, now the door.....and without a bigger vision than we are at risk of not having an overall cohesive look. In regards to our style, we recognize there is a certain integrity to the style of the house. We are open to different ideas, although I would say we are not super contemporary. Although we appreciate that style, it is not necessarily us.Any help is appreciated, we are at a loss what to do!Front Door with one new window you can see. You can get a closer view of the brick and siding that will need to be replaced.

  20 answers
  • Mogie Mogie on Mar 21, 2020

    A picture would be very helpful. More detail would allow us to give you detailed answers. Thanks!

  • Nan W. Nan W. on Mar 21, 2020

    hi! Please edit your question and submit a photo --- that will really help us!

    Painted brick is nice --- in a neutral color.

    Then! POP the door... as that is easy to change every few years!

  • Give us a picture!

  • If the shrubs/trees are dying, they should be removed and replaced with something you like. Often people like flowering shrubs, so buy some that bloom at different times. For example, azaleas bloom in Spring, Lilacs, a bit later. Hydrangeas bloom in summer, and a burning bush will be a beautiful red in the fall.

    Lots of people paint brick - here's a link with more information on that:

    I hope this helps a bit!

  • Vimarhonor Vimarhonor on Mar 21, 2020

    Hello could you possibly post a photograph to better see your situation and area of damage? Having a visual might be best guidance to a help find the best suggestions or potential solution to best know what you are dealing with.

    Additionally for the best local professional garden landscaping advice

    I would highly suggest contacting your cooperative extension. These offices are manned by volunteer master gardeners on site there waiting to answer the communities questions that know your local situation quite well.

    Master gardeners are required to volunteer back designated hours ( plus continuing education) each year to maintain MG certification -this community outreach and education is their goal. If offices are closed there are internet ask an expert sites to consider too.

  • Cusonw Cusonw on Mar 21, 2020

    Hi everyone,

    Thank you for the responses. There should be two small pictures under the post. Please let me know if you can't see them.


    comment photo
    comment photo
  • Sharon Sharon on Mar 21, 2020

    Why not work with a designer to create a plan for your home, a color pallet, and materials list, prioritize the list to be done. Get estimates. Some designers have their valued vendors who they work with and can negotiate best prices for you.

  • Mogie Mogie on Mar 21, 2020

    If it was my house I would paint the brick gray, the trim black and the shutters (or the whatever gingerbread is used the their place). That might be the most original idea but those colors look so good, clean and neat.

  • Cynthia H Cynthia H on Mar 21, 2020

    First of all, I think you have a nice house and yard to work with. I think the tree in front of the front door should be cut back or moved. My preference would be to move it. I think the shrubs are overgrown, too. How much yardwork do you want to do? We have simple landscaping in our front and back yards that is low maintenance, but pretty. On both sides of our sidewalk in the front, we have flower beds that are mulched, and one tree, off to the side. We have flowers that bloom at different times, so there is always color, solar lighting and ornamental grass. No regular grass. In the back, about a third is a mulched flowerbed with a tree for shade. The rest is grass, although we may put a small patio for our grill and furniture out there. I can cut the grass in half an hour. I weed when I see any (landscaping cloth is under the mulch), but, we don't get many. Raking leaves is the biggest part of the annual yardwork. You see, we downsized from large flowerbeds and a front, side and back yard that took a lot of time to maintain to a much smaller house and yard. We love it! But, I loved the big yard when our kids were small and we had room for a pool, jungle gym and swing set. But, it was a lot of work. We had a neighbor then, who mowed a section of her huge yard every evening. It all depends on how much time and energy (or money, if you hire someone) you want to spend. Personally, I don't care for painted brick. Fresh trim colors can really change how the brick looks. Window boxes under your windows would be lovely. I'm sure you'll get lots of great suggestions from everyone! Good luck!

  • 17335038 17335038 on Mar 22, 2020

    You are taking the right approach to gather information, become more knowledgeable, and make a master plan for the house and yard together first before just jumping into this large project. If you try to 'fix' different aspects here and there, 'piecemeal' as you called it, then yes, you will be just chasing your tail with expenses and frustrations.

    In my experience, many homeowners plant way too much, way too close to the house, which usually results in problems including more maintenance than you can manage. The overgrown and unpruned foliage hiding the house leads me to believe this may have been the case with the previous occupants.

    Do not make the mistake of removing the old dying greenery, only to replant others in the same spots. Look into the future a little to determine how much attention and money you will want to/will be physically able to spend time on. Think in terms of low or no maintenance/trimming/cutting/ watering, etc. needed.

Unrelated to the page above, simulation data:
+++
Geometry of N#C[C@](N)(COc1ccccc1)c1cccs1, C13H12N2OS (calculated, isolated molecules, Å, at the energy minimum):

29
N#C[C@](N)(COc1ccccc1)c1cccs1 C13H12N2OS
H -1.429 -0.449 5.306
H 1.548 -1.039 1.402
H -0.480 -1.229 -3.399
H -2.516 0.464 -2.293
H 1.356 -0.913 -5.278
O -0.818 0.223 0.930
N -1.957 0.023 -1.574
H -2.124 0.393 3.080
C 0.453 -1.217 4.606
C 1.856 0.965 -4.342
C 0.022 0.127 -0.199
C -0.726 0.769 -1.369
H 0.213 -0.916 -0.462
H 2.234 -1.864 3.606
C -0.975 2.197 -1.039
C -0.778 -0.581 4.454
C 1.168 -0.206 -4.485
H 0.967 0.649 -0.031
C 0.136 0.671 -2.604
N -1.194 3.306 -0.796
C 0.890 -0.905 2.247
S 1.302 1.870 -3.001
H -2.490 0.022 -0.714
C -1.177 -0.108 3.214
H 0.762 -1.582 5.574
C 1.277 -1.374 3.502
C 0.178 -0.379 -3.481
C -0.341 -0.272 2.111
H 2.644 1.356 -4.963

Rotational constants (GHz): 0.938, 0.210, 0.195

-----

**Bond strengths of O=C(O)CC(=O)C=COc1ccccc1, calculated (isolated molecules, 298.15 K, ±3 kJ/mol)**

{"bond": "C-H", "radicals_formed": "O=C(O)CC(=O)[C]=COc1ccccc1 + [H] (hydrogen atom)", "bond_dissociation_enthalpy_kj_per_mol": 479}
{"bond": "C-H", "radicals_formed": "O=C(O)CC(=O)C=COc1cc[c]cc1 + [H] (hydrogen atom)", "bond_dissociation_enthalpy_kj_per_mol": 476}
{"bond": "C-H", "radicals_formed": "O=C(O)CC(=O)C=COc1[c]cccc1 + [H] (hydrogen atom)", "bond_dissociation_enthalpy_kj_per_mol": 475}
{"bond": "C-H", "radicals_formed": "O=C(O)CC(=O)C=COc1c[c]ccc1 + [H] (hydrogen atom)", "bond_dissociation_enthalpy_kj_per_mol": 474}
{"bond": "O-H", "radicals_formed": "[O]C(=O)CC(=O)C=COc1ccccc1 + [H] (hydrogen atom)", "bond_dissociation_enthalpy_kj_per_mol": 464}
{"bond": "C-O", "radicals_formed": "O=[C]CC(=O)C=COc1ccccc1 + [OH] (hydroxyl radical)", "bond_dissociation_enthalpy_kj_per_mol": 461}
{"bond": "C-H", "radicals_formed": "O=C(O)CC(=O)C=[C]Oc1ccccc1 + [H] (hydrogen atom)", "bond_dissociation_enthalpy_kj_per_mol": 457}
{"bond": "C-C", "radicals_formed": "O=[C]CC(=O)O + [CH]=COc1ccccc1", "bond_dissociation_enthalpy_kj_per_mol": 431}
{"bond": "C-H", "radicals_formed": "O=C(O)[CH]C(=O)C=COc1ccccc1 + [H] (hydrogen atom)", "bond_dissociation_enthalpy_kj_per_mol": 381}
{"bond": "C-C", "radicals_formed": "O=[C]O + [CH2]C(=O)C=COc1ccccc1", "bond_dissociation_enthalpy_kj_per_mol": 361}
{"bond": "C-O", "radicals_formed": "[CH]=CC(=O)CC(=O)O + [O]c1ccccc1 (phenoxy radical)", "bond_dissociation_enthalpy_kj_per_mol": 347}
{"bond": "C-O", "radicals_formed": "[O]C=CC(=O)CC(=O)O + [c]1ccccc1 (phenyl radical)", "bond_dissociation_enthalpy_kj_per_mol": 338}
{"bond": "C-C", "radicals_formed": "[CH2]C(=O)O + O=[C]C=COc1ccccc1", "bond_dissociation_enthalpy_kj_per_mol": 328}

-----

A molecule relaxed and distorted: computed positions (nm); atoms in the order of the SMILES, hydrogens last

**O=C=C(CF)Cc1ccc([N+](=O)[O-])cc1**

31.6 kJ/mol higher:
atom x y z
O1 0.3385 -0.0399 -0.3083
C2 0.2302 -0.0195 -0.2699
C3 0.1137 0.0086 -0.2257
C4 0.0509 0.1415 -0.2415
F5 -0.0541 0.1352 -0.3318
C6 0.0304 -0.1046 -0.1586
C7 -0.0113 -0.0717 -0.0174
C8 0.0864 -0.0676 0.0818
C9 0.0496 -0.0302 0.2124
C10 -0.0837 0.0001 0.2409
N11 -0.1183 0.0419 0.3737
O12 -0.0357 0.0448 0.4567
O13 -0.2383 0.0651 0.3924
C14 -0.1811 -0.0006 0.1395
C15 -0.1432 -0.0379 0.0096
H16 0.0073 0.1755 -0.1502
H17 0.1237 0.2125 -0.2787
H18 -0.0575 -0.1222 -0.2211
H19 0.0897 -0.1967 -0.1524
H20 0.1866 -0.0925 0.0640
H21 0.1189 -0.0287 0.2949
H22 -0.2820 0.0293 0.1611
H23 -0.2200 -0.0359 -0.0695

Relaxed:
atom x y z
O1 0.3401 -0.0397 -0.3078
C2 0.2324 -0.0190 -0.2696
+++
Back to the page.

  • I would not paint the brick, it will lead to maintenance down the line. You can add some colour around the door and add some signs or decor to the porch. This will add some character to the porch. In my opinion you just need some curb appeal your home is lovely.

Unrelated to the page above, a table of results:
/*
Effects of one substituent, calculated (gas phase, 298.15 K, ±0.03 eV)

**Addition of methanol to the carbonyl group with CO**

substituent: molecule, product, reaction enthalpy (eV)
- nitro: CC(=O)NCC(=O)c1cccc([N+](=O)[O-])c1, COC(O)(CNC(C)=O)c1cccc([N+](=O)[O-])c1, -0.525
- trifluoromethyl: CC(=O)NCC(=O)c1cccc(C(F)(F)F)c1, COC(O)(CNC(C)=O)c1cccc(C(F)(F)F)c1, -0.490
- ethynyl: C#Cc1cccc(C(=O)CNC(C)=O)c1, C#Cc1cccc(C(O)(CNC(C)=O)OC)c1, -0.444
- H: CC(=O)NCC(=O)c1ccccc1, COC(O)(CNC(C)=O)c1ccccc1, -0.420
- ethyl: CCc1cccc(C(=O)CNC(C)=O)c1, CCc1cccc(C(O)(CNC(C)=O)OC)c1, -0.419
- acetamido: CC(=O)NCC(=O)c1cccc(NC(C)=O)c1, COC(O)(CNC(C)=O)c1cccc(NC(C)=O)c1, -0.416
- dimethylamino: CC(=O)NCC(=O)c1cccc(N(C)C)c1, COC(O)(CNC(C)=O)c1cccc(N(C)C)c1, -0.379
- bromo: CC(=O)NCC(=O)c1cccc(Br)c1, COC(O)(CNC(C)=O)c1cccc(Br)c1, -0.368

**Bond dissociation enthalpy**

substituent: molecule, product, bond dissociation enthalpy (eV)
- acetyl: CC(=O)C(C)(C)CCl, [CH2]C(C)(CCl)C(C)=O + [H], 4.410
- aminomethyl: CC(C)(CN)CCl, [CH2]C(C)(CN)CCl + [H], 4.423
- methyl: CC(C)(C)CCl, [CH2]C(C)(C)CCl + [H], 4.434
- hydroxymethyl: CC(C)(CO)CCl, [CH2]C(C)(CO)CCl + [H], 4.446
- vinyl: C=CC(C)(C)CCl, [CH2]C(C)(C=C)CCl + [H], 4.457
- nitro: CC(C)(CCl)[N+](=O)[O-], [CH2]C(C)(CCl)[N+](=O)[O-] + [H], 4.462
- acetamido: CC(=O)NC(C)(C)CCl, [CH2]C(C)(CCl)NC(C)=O + [H], 4.467
- ethynyl: C#CC(C)(C)CCl, C#CC([CH2])(C)CCl + [H], 4.493

-----

Enthalpies of homolysis (computed, gas phase, 298.15 K, some bonds left out, from a machine-learned potential, ±2 kJ/mol):

CSc1cc(S(N)(=O)=O)n[nH]1:

{"bond": "C-S", "radicals_formed": "[CH3] (methyl radical) + NS(=O)(=O)c1cc([S])[nH]n1", "enthalpy_of_homolysis_kj_per_mol": 271}
{"bond": "C-S", "radicals_formed": "C[S] + NS(=O)(=O)c1c[c][nH]n1", "enthalpy_of_homolysis_kj_per_mol": 390}
{"bond": "C-S", "radicals_formed": "CSc1c[c]n[nH]1 + N[S](=O)=O", "enthalpy_of_homolysis_kj_per_mol": 362}
{"bond": "N-S", "radicals_formed": "CSc1cc([S](=O)=O)n[nH]1 + [NH2] (amino radical)", "enthalpy_of_homolysis_kj_per_mol": 329}
{"bond": "C-H", "radicals_formed": "[CH2]Sc1cc(S(N)(=O)=O)n[nH]1 + [H] (hydrogen atom)", "enthalpy_of_homolysis_kj_per_mol": 401}
{"bond": "C-H", "radicals_formed": "CSc1[c]c(S(N)(=O)=O)n[nH]1 + [H] (hydrogen atom)", "enthalpy_of_homolysis_kj_per_mol": 514}
{"bond": "N-H", "radicals_formed": "CSc1cc(S([NH])(=O)=O)n[nH]1 + [H] (hydrogen atom)", "enthalpy_of_homolysis_kj_per_mol": 451}
{"bond": "N-H", "radicals_formed": "CSC1=CC(S(N)(=O)=O)=N[N]1 + [H] (hydrogen atom)", "enthalpy_of_homolysis_kj_per_mol": 407}

C#CCCC(C=C)=NC:

{"bond": "C-C", "radicals_formed": "[C]#C + [CH2]CC(C=C)=NC", "enthalpy_of_homolysis_kj_per_mol": 525}
{"bond": "C-C", "radicals_formed": "C#C[CH2] + [CH2]C(C=C)=NC", "enthalpy_of_homolysis_kj_per_mol": 289}
{"bond": "C-C", "radicals_formed": "C#CC[CH2] + C=C[C]=NC", "enthalpy_of_homolysis_kj_per_mol": 360}
{"bond": "C-C", "radicals_formed": "C#CCC[C]=NC + [CH]=C (vinyl radical)", "enthalpy_of_homolysis_kj_per_mol": 412}
{"bond": "C-N", "radicals_formed": "C#CCCC(=[N])C=C + [CH3] (methyl radical)", "enthalpy_of_homolysis_kj_per_mol": 305}
{"bond": "C-H", "radicals_formed": "[C]#CCCC(C=C)=NC + [H] (hydrogen atom)", "enthalpy_of_homolysis_kj_per_mol": 556}
{"bond": "C-H", "radicals_formed": "C#C[CH]CC(C=C)=NC + [H] (hydrogen atom)", "enthalpy_of_homolysis_kj_per_mol": 374}
{"bond": "C-H", "radicals_formed": "C#CC[CH]C(C=C)=NC + [H] (hydrogen atom)", "enthalpy_of_homolysis_kj_per_mol": 378}
*/
Back to the page.

  • I totally hear you on the scope creep of home projects. Especially now, my husband is looking for more projects to do. This is our home's facelift. Hopefully will give you some inspiration. Good luck with all of your projects! Hugs, Holly

  • Holly Lengner - Lost Mom Holly Lengner - Lost Mom on Mar 22, 2020

    If that were my house, I would paint the house white. It would look classy and fresh, especially with black accents. Scroll through this site and check out some of these brick houses that have been painted white.

  • TheHoneycombHome TheHoneycombHome on Mar 22, 2020

    I would begin searching for exterior makeovers on homes that are the same style of yours (for example, if it's a ranch, cape, colonial, etc). After you've collected a few see what common elements (colors, etc) that you like. Use that as a guide to keeping the makeover cohesive. If you're unsure about painting the brick look into a technique called the German Schmear.

  • Annie Annie on Mar 22, 2020

    Oh such potential there! It's a beautiful home, it's just a bit tired.

    Please don't just get rid of all the shrubs, they do need a good pruning and if you don't know how to do that, call someone in. That alone will make a huge difference (and save you $$ on landscaping again).

    I'd go with a white or very light sand color for the wood. And I wouldn't paint the brick, only because you will then have to keep maintaining it.

    It's going to look beautiful when you're done!

  • Kathy Gunter Law Kathy Gunter Law on Mar 23, 2020

## Isomers of C12H18N4O3, calculated (gas phase, 298.15 K, machine-learned potential, ±0.3 kcal/mol)

isomer: relative enthalpy (kcal/mol)
- COc1[nH]ncc1[C@H](C(N)=O)[C@@]12CCN[C@@H]1CCO2: 2.7
- COc1[nH]ncc1[C@H](C(N)=O)[C@]12CCN[C@@H]1CCO2: 19.5
- COc1[nH]ncc1[C@H](C(N)=O)[C@]12CCN[C@H]1CCO2: 0.0
- COc1[nH]ncc1[C@H](C(N)=O)[C@@]12CCN[C@H]1CCO2: 19.4
(end of the data)

    I would highly recommend a metal roof. You can go with a gray color that looks almost like it isn't a color and goes with everything.

    Rather than painting the brick, consider changing the mortar color to black or dark gray. If you looking for low maintenance, I would stay away from painting the brick.

    Removing the shrubs and trees will make it look cleaner.

    Depending on your zone, you can go with something low maintenance like encore azaleas. They have multiple colors and bloom here (7a) from March to October.

  • Kmdreamer Kmdreamer on Mar 23, 2020

    If You paint the brick white is nice it goes with any color to change in the future for trim .or a dark navy blue is also nice on the brick also a brick red .

  • Nan W. Nan W. on Mar 26, 2020

    Painting brick is a good option. Then shop for bushes in the clearance section of Lowes!

  • Agnes Chrzanowska Agnes Chrzanowska on Sep 29, 2021

    paint will do for sure a trick .. some landscaping

  • Agnes Chrzanowska Agnes Chrzanowska on Sep 29, 2021

    Paint will for sure help alot